Opening a shop

Chapter 14

Yo Author here: I have been reading the comment, and I realized that most of you think that a Harem in the Dark novel with a biblically accurate angel does not fit. So we will be doing a poll to decide the future direction of the novel.

(Time limit : 30 days. Ending in February 22 2025)

1. Only Rias is the female lead. (A thing which I am heavily favoring)

2. Continue like originally. I like harem.

3. Your opinion.

But no matter what you choose, romance will be a subplot at best. The main plot is unleashing horror beyond the stars. That is a biblically accurate angel upon the world. Though be warned, the early chapters won't have much of this. Since Moon is weak and world-building is happening. Heck, even character development is still going on.

"Now a coat," Moon thought as he willed holy energy to take on the shape of a coat similar to that of a normal fancy coat one would see people wearing. And the holy energy followed his command and slowly took on the shape of a coat. First the hem of the coat, then it was the body, and finally, after it took shape, the collar.

Next comes numbers from a calculation. The piece continues afterwards.
## Crystal structures (computed, machine-learned potential, ±0.05 eV/atom)

### Tl8Os8O27
Space group P-4m2 (No. 115), 43 atoms in the conventional cell
Cell: a = 7.232 Å, c = 10.253 Å
Tl ×4 at 0.7493 0.0000 0.6261; neighbours 8 O at 2.17–2.54 Å
Tl ×4 at 0.5000 0.2610 0.8798; neighbours 7 O at 2.35–2.73 Å
Os ×4 at 0.7511 0.5000 0.6234; neighbours 6 O at 1.89–1.98 Å
Os ×4 at 0.0000 0.2497 0.8735; neighbours 6 O at 1.91–1.98 Å
O ×2 at 0.5000 0.5000 0.6735; neighbours 2 Os at 1.89 Å, 2 Tl at 2.73 Å
O ×2 at 0.5000 0.0000 0.7435; neighbours 4 Tl at 2.17–2.35 Å
O ×8 at 0.1927 0.6997 0.7458; neighbours 2 Os at 1.95 Å, 2 Tl at 2.53–2.63 Å
O ×2 at 0.0000 0.0000 0.7940; neighbours 2 Os at 1.98 Å, 2 Tl at 2.50 Å
O ×2 at 0.0000 0.5000 0.9334; neighbours 2 Os at 1.91 Å, 2 Tl at 2.69 Å
O ×4 at 0.1871 0.8129 0.0000; neighbours 2 Os at 1.93 Å, 2 Tl at 2.63 Å
O ×2 at 0.5000 0.0000 0.4514; neighbours 2 Os at 1.96 Å, 2 Tl at 2.54 Å
O ×1 at 0.0000 0.0000 0.5000; neighbours 4 Tl at 2.23 Å
O ×4 at 0.7065 0.7065 0.5000; neighbours 2 Os at 1.98 Å, 2 Tl at 2.50 Å
Volume 536.3 Å³ per formula unit, formation energy -0.983 eV/atom

### Tb5Au2Sb
Space group I4/mcm (No. 140), 32 atoms in the conventional cell
Cell: a = 7.913 Å, c = 13.214 Å
Tb ×4 at 0.5000 0.5000 0.0000; neighbours 4 Au at 3.08 Å, 2 Sb at 3.30 Å, 8 Tb at 3.54 Å
Tb ×16 at 0.6579 0.1579 0.3553; neighbours 3 Au at 3.00 Å, 2 Sb at 3.29 Å, 11 Tb at 3.46–4.22 Å
Sb ×4 at 0.0000 0.0000 0.2500; neighbours 10 Tb at 3.29 Å
Au ×8 at 0.6351 0.1351 0.0000; neighbours 8 Tb at 3.00–3.08 Å, 1 Au at 3.02 Å
Volume 206.8 Å³ per formula unit, formation energy -0.815 eV/atom

### CdAl2S4
Space group I-4 (No. 82), 14 atoms in the conventional cell
Cell: a = 5.529 Å, c = 10.084 Å
Al ×2 at 0.5000 0.0000 0.7500; neighbours 4 S at 2.25 Å
Al ×2 at 0.0000 0.0000 0.5000; neighbours 4 S at 2.25 Å
Cd ×2 at 0.0000 0.0000 0.0000; neighbours 4 S at 2.52 Å
S ×8 at 0.2753 0.7330 0.8644; neighbours 2 Al at 2.25 Å, 1 Cd at 2.52 Å
Volume 154.1 Å³ per formula unit, formation energy -1.205 eV/atom

### KTm2F7
Space group C2/m (No. 12), 80 atoms in the conventional cell
Cell: a = 14.153 Å, b = 7.917 Å, c = 11.813 Å, β = 125.28 °
K ×4 at 0.7374 0.5000 0.9795; neighbours 10 F at 2.63–2.88 Å
K ×4 at 0.2336 0.5000 0.6528; neighbours 14 F at 2.62–3.36 Å
Tm ×4 at 0.5000 0.7407 0.0000; neighbours 8 F at 2.18–2.39 Å
Tm ×4 at 0.2594 0.0000 0.6786; neighbours 8 F at 2.18–2.35 Å
Tm ×8 at 0.4981 0.7631 0.3184; neighbours 8 F at 2.17–2.38 Å
F ×8 at 0.3823 0.7639 0.7625; neighbours 3 Tm at 2.30–2.38 Å, 1 K at 2.71 Å
F ×8 at 0.3985 0.7651 0.0843; neighbours 2 Tm at 2.18–2.26 Å, 2 K at 2.63 Å
F ×4 at 0.5035 0.5000 0.7345; neighbours 2 Tm at 2.17 Å, 2 K at 2.88–3.36 Å
F ×4 at 0.3959 0.0000 0.2500; neighbours 2 Tm at 2.22 Å, 2 K at 2.64–2.67 Å
F ×4 at 0.6051 0.5000 0.0743; neighbours 2 Tm at 2.26 Å, 2 K at 2.67 Å
F ×8 at 0.1633 0.1678 0.5005; neighbours 2 Tm at 2.18–2.20 Å, 2 K at 3.01–3.20 Å
F ×4 at 0.0000 0.3233 0.5000; neighbours 2 Tm at 2.18 Å, 2 K at 3.04 Å
F ×4 at 0.3947 0.0000 0.9126; neighbours 3 Tm at 2.28–2.39 Å, 1 K at 2.76 Å
F ×8 at 0.1732 0.1706 0.7396; neighbours 2 Tm at 2.20–2.23 Å, 2 K at 2.78–3.10 Å
F ×4 at 0.6133 0.0000 0.3819; neighbours 3 Tm at 2.29–2.31 Å, 1 K at 2.62 Å
Volume 135.1 Å³ per formula unit, formation energy -4.173 eV/atom

### V3NO8
Space group P2_1/m (No. 11), 24 atoms in the conventional cell
Cell: a = 5.163 Å, b = 8.572 Å, c = 7.527 Å, β = 109.56 °
V ×4 at 0.6995 0.4611 0.6898; neighbours 5 O at 1.57–2.11 Å
Back to the piece.

But because of Moon's inexperience, the coat had a rigid texture akin to a towel that had dried completely. But it was infinitely better than what it was when he was an orb of light, since when he was an orb of light, he could only create armor that had the texture of a cube, a bit similar to that of Moon's childhood game, Minecraft.

Now after he transformed into an angel, at least he thinks he is an angel, he could create much finer detail with less effort. Heck, if he were trained for a week or two, he could probably make that fancy armor that he used to see in video games. Although even if he did create it, he wouldn't wear it since a flying eyeball with wings wearing armor would look ridiculous, although if he was alone, he might just try it.

"At least the shape is right; now the texture and make it capable of moving like normal clothes." Moon focused on the coat, trying to make it better. But from the corner of his eye, he saw the faint shadow of Katu and Kale going towards him. Prompting him to instantly stop what he was doing.

After thirty or so seconds, Kale and Katu approached him. But he noticed an odd thing: Katu's stomach was bloated like a stuffed pig, and she was huffing and puffing as if she had just done intense exercise. "Huff, puff, huff.".

Kale seemed to have noticed Moon's gaze. "She just ate too much."

"All right," Moon muttered, shifting his gaze to Kale to know what information she managed to gather today. And depending on what she had learned, he would change his plans accordingly. If the city has ultimate class beings, then he would retreat into the wild until he reached at least peak high class if there is none. Then he would try to gather any information about ways to leave the underworld. If there is totally no way to leave the underworld in the city, then he would leave and then train in the wilderness. When he was strong enough, he would approach the Devil or any other being who lives in the underworld and is capable of leaving the underworld.

"Since new angels being born is such a rare thing, heaven will probably be willing to pay a high price to recover them, right?. Although I do not look like an angel on the outside, inside I am still an angel. Pure and untainted" Moon, though, as he continued in his monologue. "thought I would have to be extremely careful so that I would not end up on a research table."

Kale looked around for a bit and found herself a boulder to sit on. She approached it, swept it a bit so that the dirt on top fell off, and sat on it. "So the situation of the city is like this. Three clans, Mink, Orc, and Lizardman, rule over the city. With Mink being ranked first thanks to their leader, Thunder Rabbit Phase, who had once reached ultimate class.

"And I presume he is not ultimate class anymore, considering that you said once instead of is."

Kale nodded at him. "Yes, he fell to about peak high class in my estimation. Since he is a pure magician, although if he were a fighter or wasn't a pure magician, he would have grown much weaker."

Moon nodded, as in dropping his pupils slowly and raising them back up.

"Because of it, the situation of the city is not looking good, with Orcs and lizardmen trying to become the head clan and with Mink trying to keep their place." Kale sighed heavily after saying that, bearing a complicated feeling in her chest. On one hand, she was once a student of a prominent elder of the mink clan, who taught her, raised her until adulthood, and was also someone who had a deep love for his clan and his race. On the other hand, the elder who was akin to a parent to her was killed by quite possibly another elder named Ferinhard. Who also chased her out of the city like a beggar, with everything except the things she wore confiscated or outright stolen.

To add salt to injury, she was even hunted down by a few of the mink. A deep affection for her parent no matter what their race is, mixed with anger and fury for the people who took everything from her and those people who just watched. She sighed deeply as she shook off her lingering feeling, thinking that she should just put her past away.

"So the orc started..." She continued recounting everything she knew along with what she knew, without hiding anything, while also telling what she predicted, no matter how low their possibility was. Moon asked things that she didn't explain while also discussing what she predicted.

Midway through the discussion, Moon stopped. "Is there any way to leave the underworld in the city from your knowledge?"

Kale put her hand under her chin as she tried to remember if she had heard of anything that had something to do with leaving the underworld. "I am not sure; things like that are rare around here, although very rarely some things like that appear briefly in the Main Auction of the city during the annual events."

"OH," Moon wondered, his eyes lighting up akin to light as his brief hope that a way to leave the underworld had appeared. "Give me a few examples."

"Mmmm." Kale scratched her jaw as she dug deeper into her memories to find the information. "Most of it is in the form of a ticket to illegal trafficking. Some creatures, mostly devils, would sell an allocation for trafficking for a hefty sum. A very, very hefty sum that is akin to a year or two of clan profit. But very rarely, artifacts that allow teleportation appear, but the last one appeared about a hundred years ago."

"When does the annual event in which the auction appears happen, and is there any clinic, hospital, or store that sells healing potions around here?" Moon inquired while also displaying his plan on what he was going to do to accumulate that large amount of money. A simple plan that he came up with while training during the day. "Surely, nothing can beat my holy magic on healing, right?"

"It happens every ten years, and the next one will happen about three years later, and while there are some clinics and stores that sell potions in the city, it is rare, and they all charge ridiculous prices for even the simplest of potions." Kale nodded with a bit of a confused expression on her face.

Moon, seeing her confused expression, realized that he had not revealed his healing power to either Kale or Katu. So he explained it to them and demonstrated it on a rabbit that he caught during the day. By cutting it up and healing it several times. Why several times? Because Katu said she wanted to see it again and again with an excited expression on her face.

"We could earn massive amounts of money in a short time with this; heck, becoming even the richest person in the city within a year or two is possible. And with not-so-high competition, it will be a breeze. But what we should do with... you know... your appearance?"

"There is no need for you to be worried about this; I can put my energy into a bottle, and we can sell it. There is no need for me to be beside them for it to work. Thought you would have to find ways to disguise my magic signature."

"If it is about hiding the signature, I can do something similar to that, but it would reduce the effect of the potions."

"Then it is better; we don't want to draw too much attention."

After that talk, Katu and Kale went to the city and exchanged a few valuable items, like golden teeth and the hide of a powerful monster, for some money and bought a small house on the edge of the city, which was pretty cheap since it was quite run down. All of its windows were cracked, and there was not a single wall without any dents or holes. They spent another two days fixing it, which in reality meant just Katu and Kale. Since Moon can't go near the village freely, he helps cut down trees and turn them into planks. While also killing some powerful beast nearby and giving them to Kale to cash in to purchase things that they can't get. After that, they put up a board with a big-ass sign saying, [Revalidation for All]. A truly massive sign, which even from the village of the village can see, Seven meters wide and five meters tall. To prevent it from falling, Moon had to find some strong wood called [Kasia] and had to bring it to Katu and Kale. And they paid a few workers and put it up.

Kale, Katu, and Moon could be seen standing outside their store in the middle of the night. A big sheet was thrown over Moon to prevent him from being seen. "At last, finished," Moon thought as he gazed at their small rundown shop with holes here and there, along with some dirt and mud on the walls. Showcasing that they hadn't exactly cleaned it after finishing it. The store was one story tall, about 7m x 7m, with a small stall on the front, selling some strong animal parts that don't deteriorate quickly. Like skeletons or teeth, along with some lizard-like creatures' skin.

Kale, when asked by Moon why it is necessary, replied to him. "It would allow us to avoid some trouble, although we would still have to go through some foolish ones."

When one came inside, one would smell a heavy herbal smell and would be greeted with a counter, and behind it would be rows upon rows filled with nothing. Empty and barren with only a single small shelf in the corner filled with bottles with some of Moon's energy. A diluted yes, but still much better than what the monsters in the village and city had ever seen. Capable of healing any minor cuts and bruises in seconds and can speed up more severe ones.

And in the back of the store, there was a kitchen and three beds. Two small ones and one extremely big one, although Moon thought it was a bit of a waste since he wouldn't be sleeping on it much.


Tomorrow, Kale and Katu opened their shop, and instantly, in a few hours, they received five orders. Showcasing just how much healing items are in demand. Although the fact that there is a sign saying it will be half the price for today might have influenced it. But still, the potions were not something that are cheap like groceries; in fact, a normal potion would cost a sword or two under normal circumstances.

"Why is this brown?" An ogre asked while scratching the top of his head with a confused expression on his face.

Katu, upon hearing him, instantly jumped closer to him and started repeating the speech Kale drilled into her mind last night. "Because it uses a rare, powerful monster hearth, which when brewed with..." She continued, on and on. Explain it in a form that made the potion look like it was created by the god himself in heaven. Using flowery language akin to a politician's use. While also making it seem like she explained everything, but in reality she did not.

And Ogre, just after a sentence or two, couldn't keep up with her. Just showing an even more confused expression before buying it and leaving. "So it is good, huh?" he muttered while leaving.

After taking and counting the coins, she waved her hand towards the ogre, bidding him farewell with a happy expression. "Thanks for your purchase." After which she marched towards another customer to confu... explain their potion.